Thursday 4 August 2022

Children, chickens and holes

Hi Everybody!

Today I have another piece for Chris's challenge at AJJ, when we were young. Today I took the theme literally, and used photos from me and my husband when we were young! I have my teddy, he has his toy dog. Sorry, not much bla bla today, I'm extremely shaky today and typing is hard:

I'm also linking to Nicole's Friday Face off!

And I have a sunshine tag for Michele's challenge at Tag Tuesday, rather late but better than never!
And some funnies:

 Have a great day, stay safe,
and thanks a lot for coming by!

Tuesday 2 August 2022

2nd on the 2nd

Hi Everybody!

Today is Elizabeth's 2nd on the 2nd and I have some journal pages made back in 2016  for our 'Back to School' challenge' at AJJ, as this reminds me a bit of Chris's 'when we were young' challenge.

The first shows a group of children. I have hidden myself in the picture, and my mum and Erika are also both there. 

School uniforms in England:

Back in the 1930s - Erika is the 2nd from the right. They are all dressed in their sport dresses:

The page is interrupted here by a data listing:
# Computed conformers of CCO[C@@]1(C(F)(F)F)N[C@@H](OC)[C@@H](Br)N1P(C)C (gas phase, atoms numbered as in the SMILES, hydrogens last, ±0.4 kJ/mol)

{"conformer": "1", "shape": "C1-C2-O3-C4 177°; C2-O3-C4-C5 -179°; O3-C4-C5-F6 -177°; N9-C10-O11-C12 -172°; C13-N15-P16-C17 -62°", "energy_above_the_lowest_kj_per_mol": 0.0}
{"conformer": "2", "shape": "C1-C2-O3-C4 176°; C2-O3-C4-C5 -180°; O3-C4-C5-F6 -177°; N9-C10-O11-C12 -72°; C13-N15-P16-C17 39°", "energy_above_the_lowest_kj_per_mol": 4.5}
{"conformer": "3", "shape": "C1-C2-O3-C4 176°; C2-O3-C4-C5 179°; O3-C4-C5-F6 -56°; N9-C10-O11-C12 21°; C13-N15-P16-C17 39°", "energy_above_the_lowest_kj_per_mol": 9.2}
{"conformer": "4", "shape": "C1-C2-O3-C4 103°; C2-O3-C4-C5 -169°; O3-C4-C5-F6 71°; N9-C10-O11-C12 -172°; C13-N15-P16-C17 143°", "energy_above_the_lowest_kj_per_mol": 9.3}
{"conformer": "5", "shape": "C1-C2-O3-C4 -169°; C2-O3-C4-C5 -164°; O3-C4-C5-F6 -51°; N9-C10-O11-C12 -172°; C13-N15-P16-C17 -148°", "energy_above_the_lowest_kj_per_mol": 10.1}


**Computed reaction thermochemistry (isolated molecules, 298.15 K, ±3 kJ/mol)**

reaction	type	ΔH (kJ/mol)	ΔG (kJ/mol)
C=CC1CCC(Br)CC1 + BrBr -> BrCC(Br)C1CCC(Br)CC1	addition of bromine to the C=C bond	-124	-74
C=CC1CCC(Br)CC1 -> C=CC1CC=CCC1 + Br	loss of hydrogen bromide	77	31

Here the kids are waiting to go back to school. The building in the background is Tower College, where I taught for a while:

A Christmas disyplay made with an art class in the 1980s:

Another art group where we made papier maché heads. This must have been in the 1970s. The kids must all me getting on for 60 these days!

Next comes a table of results. The text continues afterwards.
Computed positions (Å), a relaxed molecule. Atoms in no particular order

19
C7H10O2
H 2.990 0.387 1.348
H -2.188 -1.686 2.744
O -1.967 0.274 1.632
C -0.785 0.192 -0.928
C -0.863 -1.037 -0.073
C 0.365 0.350 -1.883
H 1.107 -0.435 -1.885
H -1.742 0.586 -1.243
C -1.578 -0.790 1.228
C 2.380 0.453 0.460
H 0.178 0.799 -2.846
H 2.764 -0.006 -0.441
C 1.208 1.087 0.478
H -1.374 -1.852 -0.588
H 0.133 -1.407 0.173
H -0.047 2.245 -0.842
H 0.871 1.545 1.403
O -1.735 -1.933 1.929
C 0.282 1.229 -0.668

Bonds of each atom but hydrogen, with their lengths:
O3: C9 1.203
C4: C5 1.499, C6 1.503, H8 1.082, C19 1.510
C5: C4 1.499, C9 1.505, H14 1.091, H15 1.091
C6: C4 1.503, H7 1.080, H11 1.079, C19 1.502
C9: O3 1.203, C5 1.505, O18 1.350
C10: H1 1.079, H12 1.082, C13 1.333
C13: C10 1.333, H17 1.086, C19 1.480
O18: H2 0.965, C9 1.350
C19: C4 1.510, C6 1.502, C13 1.480, H16 1.082

Double bonds: O3=C9, C10=C13

SMILES: C=C[C@H]1C[C@H]1CC(=O)O

Atoms in the order of the SMILES: C10, C13, C19, C6, C4, C5, C9, O3, O18

* * *

C56 fullerenes with a closed shell (from a machine-learned potential, ±0.17 eV), computed

cage	pairs of pentagons that share an edge	roundness (shortest over longest axis)	energy above the lowest C56 cage with a closed shell (eV)
C56 no. 732	7	0.81	3.38
C56 no. 696	8	0.74	4.25
C56 no. 40	12	0.59	7.79
C56 no. 432	11	0.74	5.40

Over 742 cages, each further pair of touching pentagons costs about 0.95 eV.

C58 fullerenes with a closed shell (±4 kcal/mol)

cage,pairs of pentagons that share an edge,roundness (shortest over longest axis),energy above the lowest C58 cage with a closed shell (kcal/mol)
C58 no. 1155,5,0.86,17.1
C58 no. 1107,5,0.78,19.6
C58 no. 1149,7,0.78,64.8
C58 no. 647,7,0.82,67.6
C58 no. 1084,7,0.84,70.8
C58 no. 633,8,0.88,80.4
C58 no. 931,7,0.71,81.2
C58 no. 775,7,0.70,83.4
C58 no. 248,8,0.66,87.1
C58 no. 564,8,0.78,88.6
C58 no. 946,8,0.73,91.4
C58 no. 561,8,0.72,96.8
C58 no. 435,9,0.73,100.3
C58 no. 97,9,0.69,108.7
C58 no. 299,10,0.66,130.9
C58 no. 853,8,0.64,131.9
C58 no. 216,10,0.58,151.0
C58 no. 225,11,0.59,153.8
C58 no. 31,11,0.57,160.7
C58 no. 209,12,0.52,176.6

C60 fullerenes with a closed shell (from a machine-learned potential, ±17 kJ/mol)

- C60 no. 1785: pairs of pentagons that share an edge 5, roundness (shortest over longest axis) 0.86, energy above the lowest C60 cage with a closed shell 485 kJ/mol
- C60 no. 878: pairs of pentagons that share an edge 6, roundness (shortest over longest axis) 0.78, energy above the lowest C60 cage with a closed shell 569 kJ/mol
- C60 no. 1680: pairs of pentagons that share an edge 6, roundness (shortest over longest axis) 0.85, energy above the lowest C60 cage with a closed shell 583 kJ/mol
- C60 no. 1450: pairs of pentagons that share an edge 6, roundness (shortest over longest axis) 0.71, energy above the lowest C60 cage with a closed shell 584 kJ/mol
- C60 no. 1507: pairs of pentagons that share an edge 6, roundness (shortest over longest axis) 0.75, energy above the lowest C60 cage with a closed shell 594 kJ/mol
- C60 no. 883: pairs of pentagons that share an edge 7, roundness (shortest over longest axis) 0.72, energy above the lowest C60 cage with a closed shell 666 kJ/mol
- C60 no. 1366: pairs of pentagons that share an edge 7, roundness (shortest over longest axis) 0.80, energy above the lowest C60 cage with a closed shell 667 kJ/mol

Some thinkies / funnies:

Have a great day, take care,
and thanks a lot for coming by!

Monday 1 August 2022

New challenge at AJJ

Hi Everybody!

It's nice to be back after my month of rest and quiet. I missed being here but it was really necessary to step aside for a bit.

Today we are starting a new challenge at AJJ and this time our lovely Chris  of Pear shaped crafting is hosting, and her theme is, 'When we were young'. I'm sure we all have lots of memories of former times, and here you can put them into your journal pages.

I remembered my head for this one! The flowers were painted onto the blue background, and the head mounted onto the background. The figures of the kids were added digitally using images from Serif. The quote is from the book of Corinthians, and was also added digitally:

This evening we will also be celebrating Elizabeth's T sTands for Tuesday linky party, so here are some fitting images:

Calculated bond strengths (gas phase, 298.15 K, some bonds left out, ±0.6 kcal/mol):

CS(=O)(=O)C(=O)CC=O:

| bond | radicals formed | bond dissociation enthalpy (kcal/mol) |
| --- | --- | --- |
| C-S | [CH3] + O=CCC(=O)[S](=O)=O | 69.2 |
| C-S | C[S](=O)=O + O=[C]CC=O | 57.9 |
| C-C | [CH2]C(=O)S(C)(=O)=O + [CH]=O | 74.4 |
| C-H | [CH2]S(=O)(=O)C(=O)CC=O + [H] | 105.3 |
| C-H | CS(=O)(=O)C(=O)[CH]C=O + [H] | 90.6 |
| C-H | CS(=O)(=O)C(=O)C[C]=O + [H] | 89.6 |

CS(=O)(=O)C(=O)Cc1ccc(C(F)(F)F)cc1:

| bond | radicals formed | bond dissociation enthalpy (kcal/mol) |
| --- | --- | --- |
| C-S | [CH3] + O=C(Cc1ccc(C(F)(F)F)cc1)[S](=O)=O | 68.7 |
| C-S | C[S](=O)=O + O=[C]Cc1ccc(C(F)(F)F)cc1 | 59.1 |
| C-C | [CH2]C(=O)S(C)(=O)=O + FC(F)(F)c1cc[c]cc1 | 96.7 |
| C-C | CS(=O)(=O)C(=O)Cc1cc[c]cc1 + F[C](F)F | 110.5 |
| C-F | CS(=O)(=O)C(=O)Cc1ccc([C](F)F)cc1 + [F] | 119.0 |
| C-H | [CH2]S(=O)(=O)C(=O)Cc1ccc(C(F)(F)F)cc1 + [H] | 105.2 |
| C-H | CS(=O)(=O)C(=O)[CH]c1ccc(C(F)(F)F)cc1 + [H] | 83.4 |
| C-H | CS(=O)(=O)C(=O)Cc1[c]cc(C(F)(F)F)cc1 + [H] | 113.7 |
| C-H | CS(=O)(=O)C(=O)Cc1c[c]c(C(F)(F)F)cc1 + [H] | 114.3 |
-- end --

And some funnies:

Have a great day, take care,
and thanks a lot for coming by!

Thursday 30 June 2022

Taking a summer break

Hi Everybody!

June has sped by much too quickly And we are heading towards  July. In a few weeks the shops will be full of Halloween decorations and a few weeks after that the Christmas decorations will be everywhere.

But in the meantime I'm planning on having a break for the whole of July. At the moment I have 2 or 3 days where I feel more or less normal, then I get violent shivering fits and my temperature soars and I feel really ill for some days. This seems to be caused by my auto-immune illness. Anyway, to cut a long story short, I am taking time off till the beginning of August. I have one more tag for Sandie's holiday challenge at Tag Tuesday; this is what I want to do for the next 4 weeks:

Have a great month, take care, 
And I'll be back soon!

Tuesday 28 June 2022

New challenge at Tag Tuesday

Hi Everybody!

Today we are starting a new challenge at Tag Tuesday, and this time our lovely and talented Sandie is hosting. She helps a lot with the admin etc, too, for which I am very thankful. 

She has chosen  Holidays /Travel as her theme, very fitting for this time of year when many people go on vacation. As always, you have 2 weeks to link to us, and tags of all formats are welcome.

I chose Paris as my theme, as that's always a great place to spend some time. The first one has a stamped background, which was layered and sewed. The small pictures are from Crafty Individuals:

The second tag is made with an imge from gecko Galz which was stamped with stamps and stamps! This was also layered and sewn:

This one was a scan, so the colours are paler:

We have had ver changeable weather, from super hot to wild and stormy:

The evening sky:

And some funnies:

Have a great week, take care,
and thanks a lot for coming by!